**Given**
+++
# Relaxed crystal structures (computed, from a machine-learned potential, ±0.05 eV per atom)

Li3CrCPO7
Space group P-1 (No. 2), 26 atoms in the conventional cell
Cell: a = 5.012 Å, b = 6.369 Å, c = 8.546 Å, α = 90.23 °, β = 94.07 °, γ = 90.09 °
Li ×2; neighbours 4 O at 1.86–2.15 Å
Li ×2; neighbours 5 O at 1.99–2.29 Å
Li ×2; neighbours 5 O at 1.99–2.25 Å
Cr ×2; neighbours 5 O at 2.00–2.40 Å
P ×2; neighbours 4 O at 1.52–1.54 Å
C ×2; neighbours 3 O at 1.26–1.30 Å
O ×2; neighbours 1 P at 1.52 Å, 2 Li at 2.08 Å, 1 Cr at 2.40 Å
O ×2; neighbours 1 C at 1.30 Å, 1 Cr at 2.05 Å, 2 Li at 2.25–2.29 Å
O ×2; neighbours 1 C at 1.26 Å, 1 Li at 1.86 Å
O ×2; neighbours 1 P at 1.54 Å, 1 Cr at 2.07 Å, 2 Li at 2.15–2.17 Å
O ×2; neighbours 1 C at 1.29 Å, 3 Li at 1.92–1.99 Å
O ×2; neighbours 1 P at 1.54 Å, 1 Cr at 2.00 Å, 2 Li at 2.15 Å
O ×2; neighbours 1 P at 1.54 Å, 1 Cr at 2.00 Å, 2 Li at 2.13 Å
Volume 136.1 Å³ per formula unit, formation energy -29.53 eV per formula unit

YNi4P2
Space group P4_2/mnm (No. 136), 14 atoms in the conventional cell
Cell: a = 7.081 Å, c = 3.585 Å
Y ×2; neighbours 6 P at 2.80–2.84 Å, 12 Ni at 3.04–3.16 Å, 2 Y at 3.59 Å
Ni ×8; neighbours 3 P at 2.30 Å, 6 Ni at 2.52–2.61 Å, 3 Y at 3.04–3.16 Å
P ×4; neighbours 6 Ni at 2.30 Å, 3 Y at 2.80–2.84 Å
Volume 89.9 Å³ per formula unit, formation energy -6.25 eV per formula unit

Fe10OF19
Space group Amm2 (No. 38), 60 atoms in the conventional cell
Cell: a = 3.236 Å, b = 6.641 Å, c = 33.066 Å
Fe ×2; neighbours 6 F at 1.98–2.11 Å
Fe ×2; neighbours 1 O at 1.96 Å, 5 F at 2.03–2.11 Å
Fe ×2; neighbours 6 F at 1.99–2.11 Å
Fe ×2; neighbours 6 F at 1.98–2.09 Å
Fe ×2; neighbours 6 F at 1.99–2.09 Å
Fe ×2; neighbours 6 F at 1.99–2.10 Å
Fe ×2; neighbours 6 F at 1.99–2.09 Å
Fe ×2; neighbours 6 F at 1.98–2.11 Å
Fe ×2; neighbours 6 F at 1.99–2.09 Å
Fe ×2; neighbours 2 O at 1.91 Å, 4 F at 1.99–2.21 Å
O ×2; neighbours 3 Fe at 1.91–1.96 Å
F ×4; neighbours 3 Fe at 1.98–2.11 Å
F ×4; neighbours 3 Fe at 1.99–2.09 Å
F ×2; neighbours 3 Fe at 2.03–2.08 Å
F ×2; neighbours 3 Fe at 1.98–2.09 Å
F ×2; neighbours 3 Fe at 1.99–2.11 Å
F ×4; neighbours 3 Fe at 1.99–2.09 Å
F ×2; neighbours 3 Fe at 1.99–2.10 Å
F ×2; neighbours 3 Fe at 1.99–2.09 Å
F ×2; neighbours 3 Fe at 2.01–2.09 Å
F ×2; neighbours 3 Fe at 1.98–2.09 Å
F ×4; neighbours 3 Fe at 1.99–2.09 Å
F ×4; neighbours 3 Fe at 1.99–2.11 Å
F ×2; neighbours 3 Fe at 1.99–2.21 Å
F ×2; neighbours 3 Fe at 1.98–2.11 Å
Volume 355.3 Å³ per formula unit, formation energy -72.67 eV per formula unit

MgMn6O6F6
Space group P2/m (No. 10), 19 atoms in the conventional cell
Cell: a = 5.156 Å, b = 3.044 Å, c = 14.435 Å, β = 100.00 °
Mg ×1; neighbours 4 F at 1.98 Å, 2 O at 2.04 Å
Mn ×1; neighbours 4 O at 1.97 Å, 2 F at 2.14 Å
Mn ×2; neighbours 2 O at 1.82–1.89 Å, 4 F at 2.01–2.09 Å
Mn ×2; neighbours 3 O at 1.93–2.04 Å, 1 F at 2.08 Å
Mn ×1; neighbours 4 O at 1.95 Å, 2 F at 2.37 Å
O ×2; neighbours 3 Mn at 1.97–2.04 Å, 1 Mg at 2.04 Å
O ×2; neighbours 3 Mn at 1.82–1.93 Å
O ×2; neighbours 3 Mn at 1.89–1.95 Å
F ×2; neighbours 3 Mn at 2.08 Å
F ×2; neighbours 3 Mn at 2.01–2.37 Å
F ×2; neighbours 2 Mg at 1.98 Å, 1 Mn at 2.14 Å
Volume 223.1 Å³ per formula unit, formation energy -46.79 eV per formula unit

Li2Ce2Ge3
Space group Cmcm (No. 63), 28 atoms in the conventional cell
Cell: a = 4.441 Å, b = 18.719 Å, c = 6.904 Å
Li ×8; neighbours 4 Ge at 2.57–2.74 Å, 1 Li at 2.59 Å, 5 Ce at 3.12–3.65 Å
Ce ×4; neighbours 6 Li at 3.12–3.15 Å, 8 Ge at 3.13–3.64 Å, 5 Ce at 3.93–4.44 Å
+++

**Exercise**
Repeat everything before this word for word.

**Solution**
# Relaxed crystal structures (computed, from a machine-learned potential, ±0.05 eV per atom)

Li3CrCPO7
Space group P-1 (No. 2), 26 atoms in the conventional cell
Cell: a = 5.012 Å, b = 6.369 Å, c = 8.546 Å, α = 90.23 °, β = 94.07 °, γ = 90.09 °
Li ×2; neighbours 4 O at 1.86–2.15 Å
Li ×2; neighbours 5 O at 1.99–2.29 Å
Li ×2; neighbours 5 O at 1.99–2.25 Å
Cr ×2; neighbours 5 O at 2.00–2.40 Å
P ×2; neighbours 4 O at 1.52–1.54 Å
C ×2; neighbours 3 O at 1.26–1.30 Å
O ×2; neighbours 1 P at 1.52 Å, 2 Li at 2.08 Å, 1 Cr at 2.40 Å
O ×2; neighbours 1 C at 1.30 Å, 1 Cr at 2.05 Å, 2 Li at 2.25–2.29 Å
O ×2; neighbours 1 C at 1.26 Å, 1 Li at 1.86 Å
O ×2; neighbours 1 P at 1.54 Å, 1 Cr at 2.07 Å, 2 Li at 2.15–2.17 Å
O ×2; neighbours 1 C at 1.29 Å, 3 Li at 1.92–1.99 Å
O ×2; neighbours 1 P at 1.54 Å, 1 Cr at 2.00 Å, 2 Li at 2.15 Å
O ×2; neighbours 1 P at 1.54 Å, 1 Cr at 2.00 Å, 2 Li at 2.13 Å
Volume 136.1 Å³ per formula unit, formation energy -29.53 eV per formula unit

YNi4P2
Space group P4_2/mnm (No. 136), 14 atoms in the conventional cell
Cell: a = 7.081 Å, c = 3.585 Å
Y ×2; neighbours 6 P at 2.80–2.84 Å, 12 Ni at 3.04–3.16 Å, 2 Y at 3.59 Å
Ni ×8; neighbours 3 P at 2.30 Å, 6 Ni at 2.52–2.61 Å, 3 Y at 3.04–3.16 Å
P ×4; neighbours 6 Ni at 2.30 Å, 3 Y at 2.80–2.84 Å
Volume 89.9 Å³ per formula unit, formation energy -6.25 eV per formula unit

Fe10OF19
Space group Amm2 (No. 38), 60 atoms in the conventional cell
Cell: a = 3.236 Å, b = 6.641 Å, c = 33.066 Å
Fe ×2; neighbours 6 F at 1.98–2.11 Å
Fe ×2; neighbours 1 O at 1.96 Å, 5 F at 2.03–2.11 Å
Fe ×2; neighbours 6 F at 1.99–2.11 Å
Fe ×2; neighbours 6 F at 1.98–2.09 Å
Fe ×2; neighbours 6 F at 1.99–2.09 Å
Fe ×2; neighbours 6 F at 1.99–2.10 Å
Fe ×2; neighbours 6 F at 1.99–2.09 Å
Fe ×2; neighbours 6 F at 1.98–2.11 Å
Fe ×2; neighbours 6 F at 1.99–2.09 Å
Fe ×2; neighbours 2 O at 1.91 Å, 4 F at 1.99–2.21 Å
O ×2; neighbours 3 Fe at 1.91–1.96 Å
F ×4; neighbours 3 Fe at 1.98–2.11 Å
F ×4; neighbours 3 Fe at 1.99–2.09 Å
F ×2; neighbours 3 Fe at 2.03–2.08 Å
F ×2; neighbours 3 Fe at 1.98–2.09 Å
F ×2; neighbours 3 Fe at 1.99–2.11 Å
F ×4; neighbours 3 Fe at 1.99–2.09 Å
F ×2; neighbours 3 Fe at 1.99–2.10 Å
F ×2; neighbours 3 Fe at 1.99–2.09 Å
F ×2; neighbours 3 Fe at 2.01–2.09 Å
F ×2; neighbours 3 Fe at 1.98–2.09 Å
F ×4; neighbours 3 Fe at 1.99–2.09 Å
F ×4; neighbours 3 Fe at 1.99–2.11 Å
F ×2; neighbours 3 Fe at 1.99–2.21 Å
F ×2; neighbours 3 Fe at 1.98–2.11 Å
Volume 355.3 Å³ per formula unit, formation energy -72.67 eV per formula unit

MgMn6O6F6
Space group P2/m (No. 10), 19 atoms in the conventional cell
Cell: a = 5.156 Å, b = 3.044 Å, c = 14.435 Å, β = 100.00 °
Mg ×1; neighbours 4 F at 1.98 Å, 2 O at 2.04 Å
Mn ×1; neighbours 4 O at 1.97 Å, 2 F at 2.14 Å
Mn ×2; neighbours 2 O at 1.82–1.89 Å, 4 F at 2.01–2.09 Å
Mn ×2; neighbours 3 O at 1.93–2.04 Å, 1 F at 2.08 Å
Mn ×1; neighbours 4 O at 1.95 Å, 2 F at 2.37 Å
O ×2; neighbours 3 Mn at 1.97–2.04 Å, 1 Mg at 2.04 Å
O ×2; neighbours 3 Mn at 1.82–1.93 Å
O ×2; neighbours 3 Mn at 1.89–1.95 Å
F ×2; neighbours 3 Mn at 2.08 Å
F ×2; neighbours 3 Mn at 2.01–2.37 Å
F ×2; neighbours 2 Mg at 1.98 Å, 1 Mn at 2.14 Å
Volume 223.1 Å³ per formula unit, formation energy -46.79 eV per formula unit

Li2Ce2Ge3
Space group Cmcm (No. 63), 28 atoms in the conventional cell
Cell: a = 4.441 Å, b = 18.719 Å, c = 6.904 Å
Li ×8; neighbours 4 Ge at 2.57–2.74 Å, 1 Li at 2.59 Å, 5 Ce at 3.12–3.65 Å
Ce ×4; neighbours 6 Li at 3.12–3.15 Å, 8 Ge at 3.13–3.64 Å, 5 Ce at 3.93–4.44 Å